Accident – where a person is physically or psychologically injured, either intentionally or unintentionally by another person, object or environment.
After the event (ATE) insurance – an insurance policy taken out after an accident to fund a claim for compensation, covering any adverse costs.
Association of British Insurers (ABI) – an organisation that works with the government and regulators to ensure that sufficient standards are met by the insurance industry.
Association of Personal Injury Lawyers (APIL) – an organisation dedicated to improving the legal services provided to victims of personal injury.
Before the event (BTE) insurance – an insurance policy sometimes available as part of car insurance, household insurance, travel insurance and/or credit card facilities which can fund a personal injury claim.
Barrister – the advocate who presents a claim on behalf of a claimant in court. This person can also be consulted during a claim for further advice.
Causation – the relationship between the mechanism of the accident and the injury suffered. To be successful, a claimant must satisfy both liability and causation.
Civil procedure rules – the rules which govern the process of pursuing a personal injury claim.
Claim form – one of the important documents required for the issue of court proceedings. This provides details including the parties involved and the anticipated value of the claim.
Claimant – the injured person who makes a claim for compensation.
Client care letter – solicitors will provide this correspondence at the outset of a personal injury transaction. It introduces the firm, provides information about the work to be carried out and details the costs.
Conditional fee agreement (CFA) – the funding arrangement also known as a ‘no win, no fee’ agreement.
Contributory negligence – the reduction in compensation reflecting the extent to which a claimant was responsible for an accident.
Compensation Recovery Unit (CRU) – the government department that pays welfare benefits.
Counsel – see ‘barrister’.
Counterclaim – a claim brought by the defendant against a claimant if injury or financial loss are caused by their actions.
Criminal Injuries Compensation Authority (CICA) – the government funded scheme providing compensation to injured victims of crime.
Damages – compensation awarded to a claimant in a successful personal injury claim, consisting of general damages (see below) and special damages (see below).
Defence – a statement from the defendant in response to the claimant’s version of events.
Defendant – the party who a personal injury claim is made against.
Directions – the timetable set by the court and followed by both parties to prepare for a final court trial.
Disbursements – fixed costs incurred in the personal injury process which are paid by the defendant, defendant’s insurers or defendant’s solicitors. For example, fees for obtaining medical notes, medical report fees and court fees.
Disclosure – the process during court proceedings where both sides provide relevant documents to each other.
Fast track – a claim where damages do not exceed £25,000.
General damages – compensation for injuries suffered.
Identification – as of 1st March 2004, to comply with the Money Laundering Regulations, solicitors or licensed conveyance must obtain identification from a prospective client. This is usually a copy of a passport or driving licence and a recent utility bill.
Interim payment – compensation received by a claimant before a claim is finalised.
Judgment – a decision of the court.
Law Society – the representative body for solicitors in England and Wales.
Legal expense insurance (LEI) – See ‘before the event insurance’.
Liability – the legal responsibility for an accident.
Limitation – the time limit by which a personal injury claim must be settled, or court proceedings issued.
Litigation friend – a person appointed to deal with a claim on behalf of a minor or someone with a disability.
Medical expert – a person who provides a medical report documenting the injuries suffered by a claimant in an accident.
Ministry of Justice (MOJ) – the body that is responsible for the justice system of the court.
Minor – a claimant who is under the age of 18 years.
Motor Accident Solicitors Society (MASS) – a national association of solicitors representing victims of road traffic accidents.
Motor Insurers Bureau (MIB) – a scheme funded by the insurance industry which enables a claimant who is injured by an uninsured or untraced driver to still receive compensation.
Multi track – a claim where damages exceed £25,000.
Notice of funding – one of the important documents required for the issue of court proceedings. This provides details of how a claim is being funded.
Part 36 offer – an offer to settle a claim made by either the claimant or the defendant.
Particulars of claim – one of the important documents required for the issue of court proceedings. This provides details of the accident circumstances and the allegations made. It also contains any medical evidence and details of any special damages.
Personal injury pre-action protocol – the procedure which governs the conduct of a personal injury claim, prior to the issue of court proceedings.
Rehabilitation – treatment received by a claimant to assist their recovery, such as physiotherapy.
Settlement – the agreement made to pay compensation.
Small claims track – a claim where damages do not exceed £1,000.
Solicitor – a personal injury claim is often undertaken by a solicitor who acts on the behalf of a claimant or defendant. Always check on the Law Society website that your solicitor has a practising certificate.
Solicitor’s Regulation Authority (SRA) – the independent body of the Law Society of England and Wales that regulates all solicitors.
Special damages – compensation for expenses incurred such as travelling expenses, loss of earnings or the cost of medical care.
Success fee – the percentage increase of a solicitor’s legal costs.
Trial – when a claim proceeds to a final hearing at court.
Welfare benefit – the benefits that can be claimed by an injured person in the UK.

Request:
One line further down contains "atom". Quote it in full.

Material:
+++
Calculated deprotonation enthalpies of O=C(O)C1CC1=O (isolated molecules, 298.15 K, from a machine-learned potential, ±0.4 kcal/mol):

ion formed         atom  deprotonation enthalpy (kcal/mol)
O=C([O-])C1CC1=O   O     335.0
O=C(O)C1[CH-]C1=O  C     344.6
O=C(O)[C-]1CC1=O   C     344.7

-----

# Reaction thermochemistry (computed, isolated molecules, 298.15 K, ±0.03 eV)

reaction: type, heat of reaction (eV)
- C=CCSSCC(=C)C + C -> C=C + C=C(C)CSSCC: exchange of groups with methane, 0.226
- C=CCSSCC(=C)C + [H][H] -> C=C(C)CSSCCC: hydrogenation of the C=C bond, -1.306
- C=CCSSCC(=C)C + [H][H] -> C=CCSSCC(C)C: hydrogenation of the C=C bond, -1.188
- C=CCSSCC(=C)C + ClCl -> C=CCSSCC(=C)CCl + Cl: chlorination of a saturated carbon, -1.193
- ONC1(F)CNCO1 + ClCl -> ONC1(F)CNC(Cl)O1 + Cl: chlorination of a saturated carbon, -1.372
- ONC1(F)CNCO1 + ClCl -> ONC1(F)OCNC1Cl + Cl: chlorination of a saturated carbon, -1.258

-----

Enthalpies of isomers, computed (isolated molecules, 298.15 K, from a machine-learned potential, ±0.7 kcal/mol)

C13H12BrFS

{"isomer": "Fc1ccc([C@H](Br)CCc2cccs2)cc1", "relative_enthalpy_kcal_per_mol": 0.0}
{"isomer": "Fc1ccc(CC[C@H](Br)c2cccs2)cc1", "relative_enthalpy_kcal_per_mol": 0.4}

C11H22OSSi

{"isomer": "CC(=O)C[Si](C)(C)[C@]1(C)CCCCS1", "relative_enthalpy_kcal_per_mol": 0.0}
{"isomer": "C=C[C@H](C[C@@H](C=C)[Si](C)(C)C)[S@](C)=O", "relative_enthalpy_kcal_per_mol": 48.0}
+++

Reply:
ion formed         atom  deprotonation enthalpy (kcal/mol)